What's happening to me?

"After he cleaned off my face, I cleaned his. As I wiped off the flour, even though there wasn't much, it was the closest we had ever been. I turned away for a moment and when I turned back, his face was inches away from mine. He kept inching closer and I found myself doing the same. We almost kissed but Mrs. Shannon walked through the door."

=====
# Relaxed crystal structures (computed, ±5 kJ/mol per atom)

Sr2MgB2O6
Space group C2/m (No. 12), 22 atoms in the conventional cell
Cell: a = 9.000 Å, b = 5.125 Å, c = 6.069 Å, β = 118.72 °
Sr ×4 at 0.7092 0.0000 0.6838; neighbours 9 O at 2.57–2.70 Å
Mg ×2 at 0.0000 0.5000 0.0000; neighbours 6 O at 2.07–2.12 Å
B ×4 at 0.9374 0.0000 0.2367; neighbours 3 O at 1.37 Å
O ×4 at 0.7677 0.0000 0.1625; neighbours 1 B at 1.37 Å, 1 Mg at 2.12 Å, 3 Sr at 2.69 Å
O ×8 at 0.9756 0.2317 0.7307; neighbours 1 B at 1.38 Å, 1 Mg at 2.07 Å, 3 Sr at 2.57–2.64 Å
Volume 122.8 Å³ per formula unit, formation energy -3374 kJ/mol

Li2BaTl
Space group R-3m (No. 166), 12 atoms in the conventional cell
Cell: a = 4.793 Å, c = 16.987 Å
Ba ×3 at 0.3333 0.6667 0.6667; neighbours 8 Li at 3.34–3.61 Å, 6 Tl at 3.96 Å, 6 Ba at 4.79 Å
Li ×6 at 0.6667 0.3333 0.5301; neighbours 3 Tl at 2.81 Å, 3 Li at 2.95 Å, 4 Ba at 3.34–3.61 Å
Tl ×3 at 0.0000 0.0000 0.5000; neighbours 6 Li at 2.81 Å, 6 Ba at 3.96 Å
Volume 112.7 Å³ per formula unit, formation energy -109 kJ/mol

TiN4O12
Space group P2_1/c (No. 14), 68 atoms in the conventional cell
Cell: a = 7.611 Å, b = 13.287 Å, c = 10.072 Å, β = 124.69 °
Ti ×4 at 0.8232 0.6717 0.5413; neighbours 8 O at 2.05–2.07 Å
N ×4 at 0.5102 0.9345 0.8428; neighbours 3 O at 1.18–1.30 Å
N ×4 at 0.1405 0.7437 0.5611; neighbours 3 O at 1.18–1.30 Å
N ×4 at 0.6005 0.6739 0.9701; neighbours 3 O at 1.18–1.30 Å
N ×4 at 0.0078 0.9486 0.2731; neighbours 3 O at 1.18–1.29 Å
O ×4 at 0.0793 0.1345 0.7269; neighbours 1 N at 1.29 Å, 1 Ti at 2.07 Å
O ×4 at 0.2875 0.7190 0.0690; neighbours 1 N at 1.18 Å
O ×4 at 0.6676 0.9155 0.8335; neighbours 1 N at 1.28 Å, 1 Ti at 2.07 Å
O ×4 at 0.5372 0.8938 0.9706; neighbours 1 N at 1.30 Å, 1 Ti at 2.06 Å
O ×4 at 0.3582 0.9825 0.7476; neighbours 1 N at 1.18 Å
O ×4 at 0.6470 0.7162 0.8775; neighbours 1 N at 1.30 Å, 1 Ti at 2.05 Å
O ×4 at 0.6997 0.7165 0.1088; neighbours 1 N at 1.28 Å, 1 Ti at 2.07 Å
O ×4 at 0.4795 0.6058 0.9293; neighbours 1 N at 1.18 Å
O ×4 at 0.9853 0.9613 0.1367; neighbours 1 N at 1.29 Å, 1 Ti at 2.05 Å
O ×4 at 0.0097 0.6812 0.4521; neighbours 1 N at 1.28 Å, 1 Ti at 2.07 Å
O ×4 at 0.0959 0.0055 0.3826; neighbours 1 N at 1.18 Å
O ×4 at 0.0909 0.7381 0.1627; neighbours 1 N at 1.30 Å, 1 Ti at 2.06 Å
Volume 209.4 Å³ per formula unit, formation energy -1150 kJ/mol

Li3CrHP2O8
Space group P1 (No. 1), 15 atoms in the conventional cell
Cell: a = 4.908 Å, b = 5.063 Å, c = 6.141 Å, α = 91.58 °, β = 90.37 °, γ = 111.81 °
Li ×1 at 0.0087 0.9885 0.5077; neighbours 6 O at 2.00–2.25 Å
Li ×1 at 0.2784 0.6273 0.2441; neighbours 4 O at 1.95–2.24 Å
Li ×1 at 0.7061 0.3765 0.7620; neighbours 4 O at 1.95–2.12 Å
Cr ×1 at 0.9991 0.9990 0.9973; neighbours 6 O at 2.04–2.43 Å
P ×1 at 0.3648 0.6533 0.7473; neighbours 4 O at 1.53–1.55 Å
P ×1 at 0.6260 0.3463 0.2460; neighbours 4 O at 1.51–1.60 Å
H ×1 at 0.5340 0.0296 0.4910; neighbours 1 O at 1.03 Å
O ×1 at 0.2400 0.7478 0.9499; neighbours 1 P at 1.53 Å, 1 Li at 1.95 Å, 1 Cr at 2.05 Å
O ×1 at 0.7536 0.2462 0.0507; neighbours 1 P at 1.52 Å, 1 Li at 1.95 Å, 1 Cr at 2.06 Å
O ×1 at 0.2774 0.7750 0.5424; neighbours 1 P at 1.54 Å, 2 Li at 1.96–2.00 Å
O ×1 at 0.7095 0.2127 0.4573; neighbours 1 H at 1.03 Å, 1 P at 1.60 Å, 2 Li at 2.03–2.19 Å
O ×1 at 0.2608 0.3292 0.7304; neighbours 1 P at 1.53 Å, 2 Li at 2.12–2.15 Å, 1 Cr at 2.39 Å
O ×1 at 0.7468 0.6663 0.2752; neighbours 1 P at 1.51 Å, 2 Li at 2.15–2.24 Å, 1 Cr at 2.43 Å
=====

"Wait, hold on." He stops me there. I look to him, a range of emotions on his face. "You almost kissed Neil and you act as if it was normal."

"I mean we didn't kiss. It's not like he wanted to. After, he acted like he was uncomfortable around me." He nods, taking in this new information. "I went to his bathroom and took a quick shower and when I was wrapped in a towel, I guess I left his bedroom door slightly open because when I looked in the mirror I saw him looking at me. I didn't give him enough time to talk and quickly shut the door. I waited until I knew he was gone to change into the clothes he had brought me and then left as soon as I could."

"You didn't let him talk?"

"No. He did want me to open the door so we could talk but I didn't."

"Why not?"

"Because..." To be honest, I didn't have a good enough answer. "...I didn't want a repeat of what happened last time someone saw me without my beanie on."

"I don't know what happened to you last time and you don't have to tell me. But you should let Neil speak his piece. He might not react the way you think he will." I face Ollie. He grabs my hands and holds them with his. "You obviously have some trauma with why you won't show yourself without your beanie but you are going to find the people who will accept you. And I think you might have already found those people." 

As I am about to respond, Jordan, Ollie's little sister walks up to us. 

"Is it time to go?" Ollie asks and Jordan nods. He looks back to me. "Think about what I said." I nod and he walks off with his little sister, leaving me to my thoughts.

I sat in the same spot for the next hour or so. The sun slowly started to set and the street lamps lit up the area with an orange glow. 

I didn't turn my phone back on. I didn't talk to anyone else. I just sat and watched as the kids played and waved goodbye to their friends when their parents said it was time to go.

"I wish my childhood could have been like this." I whisper to myself, sadness overcoming me. 

(a data listing from elsewhere)
~~~
Lowest-energy products of mixtures of solids, 0 K (computed, machine-learned potential)

Sb2O5 + Tl2O3: no products of lower energy found
UTe3 + 3 Mg ⟶ U + 3 MgTe   -296 ± 30 kJ/mol
Au2O3 + 3 Hg ⟶ 2 Au + 3 HgO   -238 ± 15 kJ/mol

* * *

PuS2 + Sc → PuS + ScS   -295 ± 30 kJ/mol
PaBr5 + Ru: no products of lower energy found
8 UF6 + 3 Pt → 3 PtF4 + 4 U2F9   -114 ± 80 kJ/mol
In2Se3 + 3 Eu → 2 In + 3 EuSe   -1052 ± 30 kJ/mol

* * *

BCl3 + FeCl3: no products of lower energy found
LiBr + Th: no products of lower energy found
PBr5 + NiBr2: no products of lower energy found
LiI + Hf: no products of lower energy found
ReCl4 + HgCl2: no products of lower energy found
3 TaBr5 + 5 Lu = 3 Ta + 5 LuBr3   -502 ± 10 kcal/mol
15 Nd2O3 + 15 Sb2O3 = 4 Sb + 4 Nd3Sb5O12 + 6 Nd3SbO7   -373 ± 18 kcal/mol
BaI2 + AsI3: no products of lower energy found

* * *

ScF3 + Tm: no products of lower energy found

SiS2 + RuS2: no products of lower energy found

-----

Relaxed crystal structure (calculated, machine-learned potential, ±0.05 eV/atom)

### SrMg6C
Space group Amm2 (No. 38), 16 atoms in the conventional cell
Cell: a = 3.441 Å, b = 6.147 Å, c = 18.008 Å
Sr ×2 at 0.0000 0.5000 0.2871; neighbours 12 Mg at 3.25–3.88 Å, 2 Sr at 3.44 Å
Mg ×4 at 0.0000 0.2830 0.0915; neighbours 2 C at 2.26 Å, 8 Mg at 2.67–3.48 Å, 1 Sr at 3.77 Å
Mg ×2 at 0.0000 0.0000 0.3463; neighbours 8 Mg at 3.05–3.44 Å, 2 Sr at 3.25 Å
Mg ×4 at 0.5000 0.7547 0.4594; neighbours 1 C at 2.33 Å, 8 Mg at 2.94–3.44 Å, 2 Sr at 3.88 Å
Mg ×2 at 0.5000 0.0000 0.2063; neighbours 8 Mg at 3.05–3.44 Å, 4 Sr at 3.81 Å
C ×2 at 0.5000 0.5000 0.0582; neighbours 6 Mg at 2.26–2.33 Å
Volume 190.5 Å³ per formula unit, formation energy 0.281 eV/atom

-----

Crystal structure (calculated, from a machine-learned potential, ±0.03 eV/atom)

### Co2Ge3Se3
Space group R-3 (No. 148), 96 atoms in the conventional cell
Cell: a = 11.676 Å, c = 14.331 Å
Co ×6 at 0.3333 0.6667 0.9165; neighbours 3 Ge at 2.32 Å, 3 Se at 2.35 Å
Co ×18 at 0.1662 0.3324 0.0854; neighbours 3 Ge at 2.31–2.32 Å, 3 Se at 2.35–2.38 Å
Ge ×18 at 0.9383 0.3919 0.3908; neighbours 2 Co at 2.31 Å, 2 Se at 2.51–2.67 Å
Ge ×18 at 0.5018 0.8298 0.3272; neighbours 2 Co at 2.31–2.32 Å, 2 Se at 2.50–2.68 Å
Se ×18 at 0.1520 0.5044 0.5006; neighbours 2 Co at 2.35–2.38 Å, 2 Ge at 2.51–2.67 Å
Se ×18 at 0.0533 0.6006 0.1000; neighbours 2 Co at 2.35 Å, 2 Ge at 2.50–2.68 Å
Volume 141.0 Å³ per formula unit, formation energy -0.407 eV/atom
Same arrangement of atoms: Rh2Ge3Se3, Ir2Sn3Te3, Ir2Ge3Se3, Co2Ge3S3
~~~
(end of the data)

"Beanie?" I didn't recognize who he was by looks when I turned around, the orange street lamp didn't allow me to see his face, but I quickly recognized his voice. I go to get up put he quickly stops me, walking around to the front side of the bench. "Please don't. I just want to talk." 

I watch as he sits down, his eyes looking into mine. I sit as far away from him as possible. He looks sad at my actions but accepts it. 

"When you didn't come back into the kitchen, I went looking for you. Mum said you needed to leave but I figured that wasn't the case." He stops looking at me and looks at the few kids left on the playground. His arms are crossed over his chest, like mine. He sits with his back straight, with confidence.

"I couldn't stay." I say, in a whisper-like tone. 

"Why not?" He still doesn't look to me.

"I don't know. I just couldn't." I say, looking away from him. I feel his eyes on my skin but I don't turn to him; I don't want to know his expression. I watch as the last few kids leave the park with their parents.

"Beanie, look at me, please." I don't comply to his request. I feel his warm skin on mine and feel my face being turned to his. I look through my glossy eyes into his pleading ones. An orange tint was on his face, but I could still make out the mesmerizing green color his eyes were. 

I never expected him to say this next: "I'm sorry." My eyes widen, his hand still gently on my chin.

[simulation data, not part of this piece]
=====
Relaxed crystal structures (calculated, ±0.05 eV per atom)

CeAg
Space group Pm-3m (No. 221), 2 atoms in the conventional cell
Cell: a = 3.742 Å
Ce ×1 at 0.5000 0.5000 0.5000; neighbours 8 Ag at 3.24 Å, 6 Ce at 3.74 Å
Ag ×1 at 0.0000 0.0000 0.0000; neighbours 8 Ce at 3.24 Å
Volume 52.4 Å³ per formula unit, formation energy -0.37 eV per formula unit
Same arrangement of atoms: MgAc, NdTl, EuTl, TiZn

SrZnLaNbO6
Space group F-43m (No. 216), 40 atoms in the conventional cell
Cell: a = 7.955 Å
Sr ×4 at 0.7500 0.7500 0.2500; neighbours 12 O at 2.81 Å
La ×4 at 0.7500 0.7500 0.7500; neighbours 12 O at 2.81 Å
Nb ×4 at 0.0000 0.5000 0.5000; neighbours 6 O at 1.95 Å
Zn ×4 at 0.5000 0.5000 0.5000; neighbours 6 O at 2.03 Å
O ×24 at 0.2546 0.0000 0.5000; neighbours 1 Nb at 1.95 Å, 1 Zn at 2.03 Å, 2 La at 2.81 Å, 2 Sr at 2.81 Å
Volume 125.9 Å³ per formula unit, formation energy -30.12 eV per formula unit
Same arrangement of atoms: NaPrFeZrO6, BaEuBiSnO6, KMgLaWO6, NaSrPrBiO6

Li7Co3Mn2O12
Space group C2/m (No. 12), 48 atoms in the conventional cell
Cell: a = 14.978 Å, b = 2.826 Å, c = 9.588 Å, β = 100.28 °
Li ×4 at 0.0715 0.0000 0.2223; neighbours 6 O at 1.96–2.40 Å
Li ×4 at 0.2485 0.5000 0.2333; neighbours 6 O at 1.93–2.22 Å
Li ×4 at 0.4134 0.0000 0.2318; neighbours 6 O at 1.90–2.32 Å
Li ×2 at 0.0000 0.5000 0.0000; neighbours 6 O at 2.06 Å
Mn ×4 at 0.1652 0.5000 0.4970; neighbours 6 O at 1.83–1.97 Å
Co ×4 at 0.1642 0.0000 0.9979; neighbours 6 O at 1.83–1.97 Å
Co ×2 at 0.5000 0.5000 0.5000; neighbours 6 O at 2.04–2.12 Å
O ×4 at 0.2104 0.0000 0.3921; neighbours 3 Mn at 1.93–1.97 Å, 3 Li at 2.22–2.40 Å
O ×4 at 0.0537 0.0000 0.8812; neighbours 1 Co at 1.83 Å, 5 Li at 1.90–2.07 Å
O ×4 at 0.3650 0.5000 0.3875; neighbours 2 Mn at 1.90 Å, 3 Li at 2.08–2.27 Å, 1 Co at 2.12 Å
O ×4 at 0.0527 0.5000 0.3837; neighbours 1 Mn at 1.83 Å, 2 Co at 2.04 Å, 3 Li at 2.15–2.32 Å
O ×4 at 0.3689 0.0000 0.8893; neighbours 2 Co at 1.90 Å, 4 Li at 1.93–2.07 Å
O ×4 at 0.2112 0.5000 0.8928; neighbours 3 Co at 1.94–1.97 Å, 3 Li at 2.02 Å
Volume 199.7 Å³ per formula unit, formation energy -44.63 eV per formula unit

C2N2S
Space group Pbca (No. 61), 40 atoms in the conventional cell
Cell: a = 6.651 Å, b = 12.186 Å, c = 8.496 Å
C ×8 at 0.6095 0.1116 0.5986; neighbours 1 N at 1.16 Å, 1 S at 1.70 Å
C ×8 at 0.7419 0.3653 0.8244; neighbours 1 N at 1.16 Å, 1 S at 1.70 Å
S ×8 at 0.1623 0.6228 0.9907; neighbours 2 C at 1.70 Å
N ×8 at 0.3180 0.8576 0.8033; neighbours 1 C at 1.16 Å
N ×8 at 0.4585 0.1040 0.6660; neighbours 1 C at 1.16 Å
Volume 86.1 Å³ per formula unit, formation energy 3.12 eV per formula unit

VAu2
Space group Cmcm (No. 63), 12 atoms in the conventional cell
Cell: a = 8.391 Å, b = 4.836 Å, c = 4.659 Å
V ×4 at 0.0000 0.1811 0.7500; neighbours 10 Au at 2.76–2.82 Å, 2 V at 2.91 Å
Au ×8 at 0.8364 0.6866 0.7500; neighbours 7 Au at 2.75–2.95 Å, 5 V at 2.76–2.82 Å
Volume 47.3 Å³ per formula unit, formation energy -0.25 eV per formula unit

LiMn6O4F8
Space group P1 (No. 1), 19 atoms in the conventional cell
Cell: a = 5.219 Å, b = 5.754 Å, c = 7.916 Å, α = 84.68 °, β = 87.33 °, γ = 80.74 °
Li ×1 at 0.7501 0.1192 0.7520; neighbours 3 F at 1.91 Å, 1 O at 1.91 Å
Mn ×1 at 0.5111 0.5218 0.0068; neighbours 2 O at 1.84–1.87 Å, 4 F at 1.93–2.25 Å
Mn ×1 at 0.5662 0.2017 0.3344; neighbours 3 O at 1.78–1.92 Å, 2 F at 1.97–2.25 Å
Mn ×1 at 0.4597 0.7964 0.6670; neighbours 2 O at 1.86–1.88 Å, 4 F at 1.87–2.30 Å
Mn ×1 at 0.9305 0.6506 0.3208; neighbours 2 O at 1.99–2.07 Å, 4 F at 2.12–2.39 Å
=====
Back to the piece.

"Wh-why?" I stutter my words, my voice hoarse, tears beginning to fall down my face.

Why are you crying? Stop it.

I go to wipe my face but he grabs my hand, setting it in my lap. He gently wipes his thumbs across my cheeks, clearing the tears for me.

I quickly react, wrapping my arms around him. He doesn't immediately hug back but he realizes my actions and wraps his arms around me. I've now faced my body to him, my legs on the bench. 

For a minute or so, that's how we sit. My arms tightly wrapped around his neck and his arms around my waist, not too tight.

I pull back, looking up and wiping my tears. A look of concern washes over his face, searching my face. I notice his shirt his damp now.

"I got your shirt wet." He chuckles, shaking his head.

"It's okay." He waits to speak again until I've stopped crying. "Why were you crying?"

"I'm not entirely sure." I sigh looking down to my hands, to the band aid on my finger. "I guess I was just scared you'd leave me after seeing. That's what has happened in the past and I just don't want a repeat."

I gasp slightly when he grabs my hands, interlocking them with his. 

"I'm not going to leave you, Beanie. I want to know you, the real you. And if I have to wait years to know why you wear a beanie, that's fine with me. I'm not going anywhere."

I smile at his words. A smile sits on his lips, a genuine one.

And for once, I believe someone when they tell me they won't leave me.

It All Started with a BeanieWhere stories live. Discover now